Every failure you have had in your life brought you closer to your inner core. So if you are like me and have failed miserably over and over in life I have some good news for you. You are probably knocking on the door to your inner core. The purpose of failure in our life is to break the outer shells of our ego and allow the light of our inner core to shine outward. It is completely natural to experience feelings of sadness after not achieving your goals.
We are taught by our great scholars, that what needs to be done is to merely evaluate what went wrong and see what needs to be improved for the future.
I once asked my public speaking teacher, bombing on stage is one of my greatest fears in life. Did you ever bomb on stage and if so how did he cope with it? He told me that of course, he did many times but never for the same reason twice.
It is your responsibility to analyze what went wrong and do whatever you can that you never repeat the same mistake.
Our sages have thought us that one should not allow a depressive state to take over us after experiencing a setback. This is your ego bathing in sadness while it tries to cope with feelings of pain and insecurity.
In actuality, while your ego is cracked open you have the unique opportunity to ask yourself what do you really want to accomplish in life.
Pasted in at this point: calculated results
<<<
Relaxed crystal structure (calculated, ±3 kJ/mol per atom)

### Li2Fe2S3O12
Space group Pbcn (No. 60), 76 atoms in the conventional cell
Cell: a = 12.266 Å, b = 8.594 Å, c = 8.724 Å
Li ×8 at 0.6812 0.2145 0.7715; neighbours 4 O at 1.90–1.94 Å
Fe ×8 at 0.6117 0.2530 0.4543; neighbours 6 O at 2.03–2.19 Å
S ×4 at 0.5000 0.4509 0.7500; neighbours 4 O at 1.45–1.48 Å
S ×8 at 0.6493 0.1035 0.0998; neighbours 4 O at 1.45–1.48 Å
O ×8 at 0.5368 0.1429 0.0685; neighbours 1 S at 1.45 Å, 1 Fe at 2.06 Å
O ×8 at 0.5605 0.5436 0.8603; neighbours 1 S at 1.45 Å, 1 Fe at 2.03 Å
O ×8 at 0.5788 0.3489 0.6704; neighbours 1 S at 1.48 Å, 1 Li at 1.92 Å, 1 Fe at 2.10 Å
O ×8 at 0.6627 0.0673 0.6046; neighbours 1 S at 1.48 Å, 1 Li at 1.94 Å, 1 Fe at 2.16 Å
O ×8 at 0.6848 0.1675 0.2490; neighbours 1 S at 1.48 Å, 1 Li at 1.94 Å, 1 Fe at 2.13 Å
O ×8 at 0.7199 0.8329 0.4777; neighbours 1 S at 1.48 Å, 1 Li at 1.90 Å, 1 Fe at 2.19 Å
Volume 229.9 Å³ per formula unit, formation energy -3324 kJ/mol
>>>
-- end --
What do you think is the purpose the Divine created you. What do you really want to accomplish in life!
If you were lucky enough to fail in such a way that the entire world knows you failed you have won the jackpot! Do your best to strengthen yourself to distance yourself from toxic people in your life. People will always talk and if we allow their opinions to get in the way of our dreams we will have absolutely no future. Instead, choose only positive thinking people who will support you during your point of weakness.

I will now share with you the process of reaching your inner core.
Go to a quiet place that you can meditate around mother nature. Make sure you leave your cellphone at home and completely disconnect from the world. Sit down in a comfortable place but not too comfortable so that you don’t fall asleep.
Take 5 second deep breaths in hold for 5 seconds and release deeply out for 5 seconds. Repeat this process for about two to three minutes until you are completely comfortable. Now I want you to go to a time in life that you had great success. Think about all the details of that day.
What you were wearing, who was around you bring that success as clear as day in front of you. You should start feeling those feelings that you experienced that day. Keep drawing that success down until it is fully animated. Can you see it? Great that success came from your inner core.
Imagine your future a few years down the road where you are doing what you love to do and get paid well doing it. Don’t get caught up in practical questions just imagine doing what you love to do and someone handing you money and saying thank you. Now add more details like the room that you are in. Are you in an office, kitchen, garden, etc? Great is there a friend or family member assisting you? Is it located in an area that you are now or somewhere else?
Bring the idea down one more level and try to feel the feelings of appreciation and happiness that you bring to others with your product or service?
Think about details like the fragrance in the air and the pictures on the wall that you are working in. Who are you speaking with on the phone and what are you discussing?
When you have completed this picture with as many details as possible you will define clearly what you want. This process will help you eliminate other possibilities that other people might suggest. Once you know what your inner core wants, subconsciously you will start attracting that future scene closer to reality.
You can set tasks and goals to slowly but surely reach your future destination.
Unrelated to the piece above, numbers from a calculation:
____________
## BaX2 (Pnma), X = F, Cl, Br and I (calculated, machine-learned potential, ±0.03 eV/atom)

| compound | a (Å) | b (Å) | c (Å) | volume per formula unit (Å³) | energy of formation (eV/atom) |
| --- | --- | --- | --- | --- | --- |
| BaF2 | 6.654 | 4.010 | 7.883 | 52.6 | -4.169 |
| BaCl2 | 7.796 | 4.687 | 9.373 | 85.6 | -2.989 |
| BaBr2 | 8.185 | 4.917 | 9.863 | 99.2 | -2.582 |
| BaI2 | 8.802 | 5.257 | 10.603 | 122.7 | -2.108 |

* * *

## TC2 (I4/mmm), T = La, Ce, Pr, Nd, Sm, Eu, Gd, Tb, Dy, Ho, Er, Tm, Yb and Lu (±5 kJ/mol per atom)

compound: LaC2, CeC2, PrC2, NdC2, SmC2, EuC2, GdC2, TbC2, DyC2, HoC2, ErC2, TmC2, YbC2, LuC2
a (Å): 3.917, 3.840, 3.817, 3.790, 3.742, 4.004, 3.695, 3.665, 3.643, 3.620, 3.598, 3.580, 3.627, 3.545
c (Å): 6.565, 6.457, 6.415, 6.377, 6.311, 6.697, 6.252, 6.199, 6.164, 6.139, 6.111, 6.080, 6.138, 6.038
volume per formula unit (Å³): 50.3, 47.6, 46.7, 45.8, 44.2, 53.7, 42.7, 41.6, 40.9, 40.2, 39.6, 39.0, 40.4, 37.9
T–C distance (Å): 2.64, 2.58, 2.56, 2.54, 2.51, 2.72, 2.48, 2.45, 2.43, 2.42, 2.41, 2.39, 2.43, 2.37
energy of formation (kJ/mol): -85, -92, -90, -92, -96, -46, -91, -100, -101, -103, -105, -101, -53, -88

* * *

## XC2N2S2 (C2/c), X = Ca, Sr and Ba (±0.03 eV per atom)

| compound | a (Å) | b (Å) | c (Å) | β (°) | X–N distance (Å) | energy of formation (eV per formula unit) |
| --- | --- | --- | --- | --- | --- | --- |
| CaC2N2S2 | 9.521 | 6.385 | 7.764 | 91.2 | 2.52 | -3.47 |
| SrC2N2S2 | 9.781 | 6.584 | 8.075 | 91.7 | 2.66 | -3.84 |
| BaC2N2S2 | 10.102 | 6.835 | 8.402 | 93.2 | 2.83 | -3.98 |


Crystal structure (computed, from a machine-learned potential, ±0.05 eV per atom)

SmAuSn
Space group F-43m (No. 216), 12 atoms in the conventional cell
Cell: a = 6.706 Å
Sm ×4 at 0.2500 0.7500 0.2500; neighbours 4 Au at 2.90 Å, 6 Sn at 3.35 Å, 12 Sm at 4.74 Å
Sn ×4 at 0.2500 0.7500 0.7500; neighbours 4 Au at 2.90 Å, 6 Sm at 3.35 Å
Au ×4 at 0.5000 0.5000 0.5000; neighbours 4 Sn at 2.90 Å, 4 Sm at 2.90 Å
Volume 75.4 Å³ per formula unit, formation energy -2.71 eV per formula unit
Same arrangement of atoms: GdAuSn, ZrIrAs, YbPtBi, YNiSb
____________
The piece goes on here.
The future that you shine in because your inner core chose it.
Fears will arise suddenly while you travel down the road to developing your inner core. Do not allow those fears to frighten you. They are only there to test your strength. Your inner core knows the truth make sure to allow your inner core to combat those fears with its stronger desire for a positive impactful future.
You will constantly ask yourself during every decision that you make, will this decision bring me closer to my core desire or further away? Each positive impact decision will bring your core desire closer to fruition.
No matter what challenges or setbacks you might have you can go to your infinite inner core and it will provide for you the strength you need to overcome the challenge.
The authentic story of why and how you got to your newfound profession will be the marketing story that will provide the authenticity for the product or service you are selling.
This authentic message will resonate with clients and investors if needed since it comes from the infinite part of you. It comes from the place that knows no way back just full throttle forward.
So take time to thank the Divine for that failure in your hand now and thank him.
Tell him that you appreciate the double amount of gifts. Just like pearls are hidden in shells, success is hidden in the pain of failure.
The road to discovering your inner core starts off like a baron desert. The secret vision of the future dangles in front of only you. It will eventually grow into a city where more and more people are involved in its development.
The piece is interrupted here by numbers from a calculation:
/*
Relaxed crystal structures (calculated, ±0.05 eV/atom)

Cs2HgAsI6
Space group Fm-3m (No. 225), 40 atoms in the conventional cell
Cell: a = 11.708 Å
Cs ×8; neighbours 12 I at 4.14 Å
Hg ×4; neighbours 6 I at 3.01 Å
As ×4; neighbours 6 I at 2.85 Å
I ×24; neighbours 1 As at 2.85 Å, 1 Hg at 3.01 Å, 4 Cs at 4.14 Å
Volume 401.2 Å³ per formula unit, formation energy -0.840 eV/atom

Cs3AsI6
Space group Fm-3m (No. 225), 40 atoms in the conventional cell
Cell: a = 12.579 Å
Cs ×8; neighbours 12 I at 4.46 Å
Cs ×4; neighbours 6 I at 3.47 Å
As ×4; neighbours 6 I at 2.82 Å
I ×24; neighbours 1 As at 2.82 Å, 5 Cs at 3.47–4.46 Å
Volume 497.6 Å³ per formula unit, formation energy -1.060 eV/atom

CsRb2AsI6
Space group Fm-3m (No. 225), 40 atoms in the conventional cell
Cell: a = 12.573 Å
Cs ×4; neighbours 6 I at 3.47 Å
Rb ×8; neighbours 12 I at 4.46 Å
As ×4; neighbours 6 I at 2.82 Å
I ×24; neighbours 1 As at 2.82 Å, 1 Cs at 3.47 Å, 4 Rb at 4.46 Å
Volume 496.9 Å³ per formula unit, formation energy -0.979 eV/atom

Cs13Nb2In6As10
Space group P-1 (No. 2), 31 atoms in the conventional cell
Cell: a = 9.474 Å, b = 9.530 Å, c = 13.815 Å, α = 84.16 °, β = 80.78 °, γ = 65.39 °
Cs ×2; neighbours 5 As at 3.52–3.95 Å, 4 In at 3.76–4.73 Å, 9 Cs at 3.91–5.89 Å, 1 Nb at 4.51 Å
Cs ×2; neighbours 5 As at 3.43–4.15 Å, 3 In at 3.68–4.00 Å, 10 Cs at 3.78–5.89 Å, 1 Nb at 4.56 Å
Cs ×2; neighbours 5 As at 3.76–4.19 Å, 4 In at 3.77–4.61 Å, 10 Cs at 3.92–5.95 Å
Cs ×2; neighbours 5 As at 3.63–3.99 Å, 1 Nb at 3.86 Å, 3 In at 3.90–4.24 Å, 10 Cs at 3.91–5.97 Å
Cs ×1; neighbours 6 As at 3.51–3.96 Å, 2 In at 3.65 Å, 2 Nb at 3.73 Å, 6 Cs at 3.78–5.48 Å
Cs ×2; neighbours 5 As at 3.53–4.11 Å, 12 Cs at 3.89–6.09 Å, 2 In at 4.04–4.26 Å, 1 Nb at 4.67 Å
Cs ×2; neighbours 5 As at 3.65–4.11 Å, 2 In at 3.78–4.16 Å, 1 Nb at 3.79 Å, 11 Cs at 3.83–5.97 Å
Nb ×2; neighbours 4 As at 2.38–2.56 Å, 3 In at 3.18–3.38 Å, 6 Cs at 3.73–4.67 Å
In ×2; neighbours 3 As at 2.84–2.93 Å, 1 Nb at 3.38 Å, 7 Cs at 3.75–4.73 Å
In ×2; neighbours 3 As at 2.72–2.78 Å, 2 In at 2.88–3.54 Å, 1 Nb at 3.18 Å, 6 Cs at 3.76–4.61 Å
In ×2; neighbours 3 As at 2.84–2.87 Å, 1 Nb at 3.37 Å, 1 In at 3.54 Å, 6 Cs at 3.65–4.26 Å
As ×2; neighbours 1 Nb at 2.56 Å, 2 In at 2.75–2.84 Å, 6 Cs at 3.51–4.12 Å
As ×2; neighbours 1 Nb at 2.53 Å, 2 In at 2.84 Å, 7 Cs at 3.70–4.15 Å
As ×2; neighbours 1 Nb at 2.54 Å, 2 In at 2.78–2.86 Å, 6 Cs at 3.73–3.95 Å
As ×2; neighbours 3 In at 2.72–2.93 Å, 7 Cs at 3.63–4.19 Å
As ×2; neighbours 1 Nb at 2.38 Å, 7 Cs at 3.43–3.99 Å
Volume 1118.5 Å³ per formula unit, formation energy -0.565 eV/atom

Cs12NbIn6As9
Space group P-1 (No. 2), 56 atoms in the conventional cell
Cell: a = 9.400 Å, b = 9.458 Å, c = 25.012 Å, α = 86.87 °, β = 87.12 °, γ = 63.79 °
Cs ×2; neighbours 5 As at 3.77–3.89 Å, 1 Nb at 3.84 Å, 10 Cs at 3.85–5.99 Å, 4 In at 3.87–4.73 Å
Cs ×2; neighbours 5 As at 3.60–4.39 Å, 4 In at 3.70–4.41 Å, 10 Cs at 3.85–5.94 Å
Cs ×2; neighbours 6 As at 3.47–4.23 Å, 11 Cs at 3.83–6.02 Å, 2 In at 3.86–4.06 Å, 2 Nb at 3.88–4.64 Å
Cs ×2; neighbours 5 As at 3.46–4.27 Å, 2 In at 3.70–3.74 Å, 10 Cs at 3.83–5.99 Å, 1 Nb at 4.44 Å
Cs ×2; neighbours 5 As at 3.64–4.24 Å, 4 In at 3.88–4.42 Å, 10 Cs at 3.88–5.94 Å
Cs ×2; neighbours 5 As at 3.55–4.17 Å, 11 Cs at 3.94–6.02 Å, 2 In at 4.24–4.31 Å, 1 Nb at 4.67 Å
Cs ×2; neighbours 5 As at 3.63–3.94 Å, 4 In at 3.72–4.46 Å, 11 Cs at 3.88–5.91 Å
Cs ×2; neighbours 4 As at 3.59–3.75 Å, 4 In at 3.68–4.21 Å, 10 Cs at 3.84–5.97 Å
*/
Finally, it will reach its final destination of the ocean where it has no limits it is infinite just like your inner core.